New Year 2023
It's the start of a new year, and since it's also been a month since I started this newsletter, it's a good time for a wrap-up.

It's the start of a new year, and since it's also been a month since I started this newsletter, it's a good time for a wrap-up.
Looking Back
Overall, 2022 was a year in which I struggled to get as much done as I wanted to, largely because I was still dealing with the effects of 2021. But despite that, there were some highlights.

I completed 14 pieces of digital art in 2022, which is much less than in 2021 (27 pieces) or 2020 (38 pieces), but still meets my goal of at least one a month.

I began work on my next comic in 2022, and was working on the outline through December. I've done some art experiments in Clip Studio Paint, and I'm working on the process I'll use for it. It's been much slower going than I would have liked – I had initially aimed to begin work on a new comic back in 2020, shortly after Corner the Maze concluded – but I want to do it right and make sure that this is a thing I want to see through to its conclusion, that it's properly planned, and so forth.

There were a lot of positives here. I won a karting championship, which was definitely the racing highlight of the year; I also started iRacing, and took part in the iRacing 12 Hours of Sebring, 24 Hours of Spa (which we led for the first half until an internet issue dropped us down the field), and 10 Hours of Suzuka. My pace has improved significantly and I'm working on my racecraft.

I went to Silver Lake Dunes at the beginning of the year for a test with my new lens, and then to the Colorado Plateau in spring (the south rim of the Grand Canyon, Bryce Canyon with a little detour to Red Canyon, Arches, and Canyonlands) and to the Columbia River Gorge and Mt. Rainier in the fall. I also took a smaller trip in the fall to Hartwick Pines State Park, but that was hiking only.

I finished revising my second novel, and drafted the fourth. I drafted some short stories, although I didn't finish any, and I took notes on the draft of my third novel, but didn't get to revising it. I did realize that I need a setting document for that series, and started working on it towards the end of the year. I created an area in my room set aside for writing, which should help me get more done next year.
Looking Forward
2023 has the potential to be a better year, and my plan is to make it so. I'm redirecting my energy primarily into writing and comics, but I very much intend to keep drawing and painting as well – although with more of a focus on what I want to be drawing rather than what I hope could sell.
My only goal this year is to have fun with art and find a style I really enjoy doing.
I hope to launch my new comic by the end of next year, but I'm not going to set that as any sort of solid date, because I don't know if I'll be able to keep to it. At the very least I should have the outline entirely finished and the script written and be ready to begin work towards the end of the year. If I see opportunities to create shorter comics or participate in anthologies, I'll also take those this year, unlike last year.
I had wanted to participate in the same big iRacing events again this year, but it looks like I'll be unable to participate in the 12 Hours of Sebring due to timing (I'm having surgery at the end of February, and the race is likely to be in March). However, the 24 Hours of Spa should be a go assuming I can get a team together, as well as the 10 Hours of Suzuka. I'll also be looking into doing some more. I may also look for a different place to kart, since the place I used to go has discontinued leagues.
Trip planning is a little trickier and less certain, but I'm going to take at least two trips and get some hiking and photography in. I may also go back to using trips partly as writing retreats; I went away from that for the last two years because I needed so badly to try to relax.
After my setting document is finished I'm going to get stuck into revising the third novel (the art up above is a character from that). I also plan to revise the short stories I started last year and write at least four more.
Onwards to 2023!

Repeat everything below word for word.

+++
**Isomers (computed, isolated molecules, 298.15 K)**

C10H7N3O2 (±0.7 kcal/mol)

| isomer | relative enthalpy (kcal/mol) |
| --- | --- |
| COC(=O)c1nc2ccc(C#N)cc2[nH]1 | 0.0 |
| O=C(Oc1cccnn1)c1cccnc1 | 35.0 |

C6H12O2 (±0.4 kcal/mol)

| isomer | relative enthalpy (kcal/mol) |
| --- | --- |
| CCCCOC(C)=O | 0.0 |
| CO[C@@H]1C[C@@H](C)CO1 | 21.9 |
| CC/C=C(\O)CCO | 22.2 |
| OCC/C=C\CCO | 29.2 |
| C=C[C@@H](CO)COC | 40.4 |

C9H17BrO (±0.2 kcal/mol)

| isomer | relative enthalpy (kcal/mol) |
| --- | --- |
| CC(C)(C)[C@@H]1CCC[C@@H](Br)O1 | 0.0 |
| CC(C)(C)[C@@H]1CCC[C@H](Br)O1 | 3.2 |

C10H17F3N2O (±0.3 kcal/mol)

| isomer | relative enthalpy (kcal/mol) |
| --- | --- |
| OCCN1CNC[C@@H]2CC[C@]2(C(F)(F)F)C1 | 0.0 |
| OCCN1CNC[C@@H]2CC[C@@]2(C(F)(F)F)C1 | 6.4 |

* * *

# Reaction thermochemistry (calculated, isolated molecules, 298.15 K, ±0.5 to 1 kcal/mol)

| reaction | reaction enthalpy (kcal/mol) | Gibbs energy of reaction (kcal/mol) |
| --- | --- | --- |
| N#Cc1ccc(CC(O)(O)C(F)(F)F)cc1 + O[N+](=O)[O-] → N#Cc1ccc(CC(O)(O)C(F)(F)F)c([N+](=O)[O-])c1 + O | -26.2 | -24.0 |
| N#Cc1ccc(CC(O)(O)C(F)(F)F)cc1 + ClCl → N#Cc1ccc(CC(O)(O)C(F)(F)F)cc1Cl + Cl | -27.0 | -26.3 |
| N#Cc1ccc(CC(O)(O)C(F)(F)F)cc1 + C → CC(O)(O)Cc1ccc(C#N)cc1 + FC(F)F | 2.6 | 0.5 |
| N#Cc1ccc(CC(O)(O)C(F)(F)F)cc1 + O → NC(=O)c1ccc(CC(O)(O)C(F)(F)F)cc1 | -18.0 | -6.5 |
| N#Cc1ccc(CC(O)(O)C(F)(F)F)cc1 + ClCl → N#Cc1ccc(C(Cl)C(O)(O)C(F)(F)F)cc1 + Cl | -24.5 | -23.5 |
| N#Cc1ccc(CC(O)(O)C(F)(F)F)cc1 → N#Cc1ccc(C=C(O)C(F)(F)F)cc1 + O | 16.1 | 4.2 |
| N#Cc1ccc(CC(O)(O)C(F)(F)F)cc1 + O[N+](=O)[O-] → N#Cc1ccc(CC(O)(O)C(F)(F)F)cc1[N+](=O)[O-] + O | -22.7 | -21.0 |
| N#Cc1ccc(CC(O)(O)C(F)(F)F)cc1 + C → CC(O)(O)C(F)(F)F + Cc1ccc(C#N)cc1 | 2.3 | -1.1 |
| N#Cc1ccc(CC(O)(O)O)cc1 → N#Cc1ccc(C=C(O)O)cc1 + O | 17.3 | 6.1 |
| N#Cc1ccc(CC(O)(O)O)cc1 + C → CCc1ccc(C#N)cc1 + OC(O)O | 8.8 | 6.0 |
| N#Cc1ccc(CC(O)(O)O)cc1 + ClCl → N#Cc1ccc(C(Cl)C(O)(O)O)cc1 + Cl | -26.9 | -25.7 |
| N#Cc1ccc(CC(O)(O)O)cc1 + ClCl → N#Cc1ccc(CC(O)(O)O)cc1Cl + Cl | -27.2 | -26.8 |
| N#Cc1ccc(CC(O)(O)O)cc1 + O[N+](=O)[O-] → N#Cc1ccc(CC(O)(O)O)c([N+](=O)[O-])c1 + O | -27.1 | -24.7 |
| N#Cc1ccc(CC(O)(O)O)cc1 + ClCl → N#Cc1ccc(CC(O)(O)O)c(Cl)c1 + Cl | -28.6 | -27.6 |
| N#Cc1ccc(CC(O)(O)O)cc1 + C → CC(O)(O)O + Cc1ccc(C#N)cc1 | 2.9 | -0.3 |
| N#Cc1ccc(CC(O)(O)O)cc1 + O → NC(=O)c1ccc(CC(O)(O)O)cc1 | -17.6 | -6.0 |
| N#Cc1ccc(CC(O)O)cc1 + ClCl → N#Cc1ccc(C(Cl)C(O)O)cc1 + Cl | -27.3 | -26.6 |
| N#Cc1ccc(CC(O)O)cc1 + O → NC(=O)c1ccc(CC(O)O)cc1 | -17.5 | -6.1 |
| N#Cc1ccc(CC(O)O)cc1 + C → CCc1ccc(C#N)cc1 + OCO | 8.5 | 6.3 |
| N#Cc1ccc(CC(O)O)cc1 → N#Cc1ccc(CC(=O)O)cc1 + [H][H] | 4.2 | -4.8 |
| N#Cc1ccc(CC(O)O)cc1 + ClCl → N#Cc1ccc(CC(O)(O)Cl)cc1 + Cl | -33.7 | -32.8 |
| N#Cc1ccc(CC(O)O)cc1 + ClCl → N#Cc1ccc(CC(O)O)cc1Cl + Cl | -27.3 | -26.6 |
| N#Cc1ccc(CC(O)O)cc1 + O[N+](=O)[O-] → N#Cc1ccc(CC(O)O)c([N+](=O)[O-])c1 + O | -25.6 | -23.7 |
| N#Cc1ccc(CC(O)O)cc1 → N#Cc1ccc(C=CO)cc1 + O | 14.0 | 2.7 |
| NC(=O)CC(O)O → NC(=O)CC(=O)O + [H][H] | 4.6 | -4.5 |
| NC(=O)CC(O)O + ClCl → NC(=O)C(Cl)C(O)O + Cl | -27.4 | -26.6 |
| NC(=O)CC(O)O + C → CCC(N)=O + OCO | 10.8 | 7.7 |
| NC(=O)CC(O)O + ClCl → NC(=O)CC(O)(O)Cl + Cl | -35.1 | -34.3 |
| NC(=O)CC(O)O → NC(=O)C=CO + O | 7.6 | -4.1 |
| NC(=O)CC(O)O + C → CCC(O)O + NC=O | 11.2 | 8.4 |
| NC(=O)CC(O)O + O → N + O=C(O)CC(O)O | 2.2 | 2.3 |
| NC(O)(O)CC1CO1 → NC(O)=CC1CO1 + O | 13.6 | 2.5 |
| NC(O)(O)CC1CO1 + ClCl → NC(O)(O)C(Cl)C1CO1 + Cl | -26.9 | -26.2 |
+++

**Isomers (computed, isolated molecules, 298.15 K)**

C10H7N3O2 (±0.7 kcal/mol)

| isomer | relative enthalpy (kcal/mol) |
| --- | --- |
| COC(=O)c1nc2ccc(C#N)cc2[nH]1 | 0.0 |
| O=C(Oc1cccnn1)c1cccnc1 | 35.0 |

C6H12O2 (±0.4 kcal/mol)

| isomer | relative enthalpy (kcal/mol) |
| --- | --- |
| CCCCOC(C)=O | 0.0 |
| CO[C@@H]1C[C@@H](C)CO1 | 21.9 |
| CC/C=C(\O)CCO | 22.2 |
| OCC/C=C\CCO | 29.2 |
| C=C[C@@H](CO)COC | 40.4 |

C9H17BrO (±0.2 kcal/mol)

| isomer | relative enthalpy (kcal/mol) |
| --- | --- |
| CC(C)(C)[C@@H]1CCC[C@@H](Br)O1 | 0.0 |
| CC(C)(C)[C@@H]1CCC[C@H](Br)O1 | 3.2 |

C10H17F3N2O (±0.3 kcal/mol)

| isomer | relative enthalpy (kcal/mol) |
| --- | --- |
| OCCN1CNC[C@@H]2CC[C@]2(C(F)(F)F)C1 | 0.0 |
| OCCN1CNC[C@@H]2CC[C@@]2(C(F)(F)F)C1 | 6.4 |

* * *

# Reaction thermochemistry (calculated, isolated molecules, 298.15 K, ±0.5 to 1 kcal/mol)

| reaction | reaction enthalpy (kcal/mol) | Gibbs energy of reaction (kcal/mol) |
| --- | --- | --- |
| N#Cc1ccc(CC(O)(O)C(F)(F)F)cc1 + O[N+](=O)[O-] → N#Cc1ccc(CC(O)(O)C(F)(F)F)c([N+](=O)[O-])c1 + O | -26.2 | -24.0 |
| N#Cc1ccc(CC(O)(O)C(F)(F)F)cc1 + ClCl → N#Cc1ccc(CC(O)(O)C(F)(F)F)cc1Cl + Cl | -27.0 | -26.3 |
| N#Cc1ccc(CC(O)(O)C(F)(F)F)cc1 + C → CC(O)(O)Cc1ccc(C#N)cc1 + FC(F)F | 2.6 | 0.5 |
| N#Cc1ccc(CC(O)(O)C(F)(F)F)cc1 + O → NC(=O)c1ccc(CC(O)(O)C(F)(F)F)cc1 | -18.0 | -6.5 |
| N#Cc1ccc(CC(O)(O)C(F)(F)F)cc1 + ClCl → N#Cc1ccc(C(Cl)C(O)(O)C(F)(F)F)cc1 + Cl | -24.5 | -23.5 |
| N#Cc1ccc(CC(O)(O)C(F)(F)F)cc1 → N#Cc1ccc(C=C(O)C(F)(F)F)cc1 + O | 16.1 | 4.2 |
| N#Cc1ccc(CC(O)(O)C(F)(F)F)cc1 + O[N+](=O)[O-] → N#Cc1ccc(CC(O)(O)C(F)(F)F)cc1[N+](=O)[O-] + O | -22.7 | -21.0 |
| N#Cc1ccc(CC(O)(O)C(F)(F)F)cc1 + C → CC(O)(O)C(F)(F)F + Cc1ccc(C#N)cc1 | 2.3 | -1.1 |
| N#Cc1ccc(CC(O)(O)O)cc1 → N#Cc1ccc(C=C(O)O)cc1 + O | 17.3 | 6.1 |
| N#Cc1ccc(CC(O)(O)O)cc1 + C → CCc1ccc(C#N)cc1 + OC(O)O | 8.8 | 6.0 |
| N#Cc1ccc(CC(O)(O)O)cc1 + ClCl → N#Cc1ccc(C(Cl)C(O)(O)O)cc1 + Cl | -26.9 | -25.7 |
| N#Cc1ccc(CC(O)(O)O)cc1 + ClCl → N#Cc1ccc(CC(O)(O)O)cc1Cl + Cl | -27.2 | -26.8 |
| N#Cc1ccc(CC(O)(O)O)cc1 + O[N+](=O)[O-] → N#Cc1ccc(CC(O)(O)O)c([N+](=O)[O-])c1 + O | -27.1 | -24.7 |
| N#Cc1ccc(CC(O)(O)O)cc1 + ClCl → N#Cc1ccc(CC(O)(O)O)c(Cl)c1 + Cl | -28.6 | -27.6 |
| N#Cc1ccc(CC(O)(O)O)cc1 + C → CC(O)(O)O + Cc1ccc(C#N)cc1 | 2.9 | -0.3 |
| N#Cc1ccc(CC(O)(O)O)cc1 + O → NC(=O)c1ccc(CC(O)(O)O)cc1 | -17.6 | -6.0 |
| N#Cc1ccc(CC(O)O)cc1 + ClCl → N#Cc1ccc(C(Cl)C(O)O)cc1 + Cl | -27.3 | -26.6 |
| N#Cc1ccc(CC(O)O)cc1 + O → NC(=O)c1ccc(CC(O)O)cc1 | -17.5 | -6.1 |
| N#Cc1ccc(CC(O)O)cc1 + C → CCc1ccc(C#N)cc1 + OCO | 8.5 | 6.3 |
| N#Cc1ccc(CC(O)O)cc1 → N#Cc1ccc(CC(=O)O)cc1 + [H][H] | 4.2 | -4.8 |
| N#Cc1ccc(CC(O)O)cc1 + ClCl → N#Cc1ccc(CC(O)(O)Cl)cc1 + Cl | -33.7 | -32.8 |
| N#Cc1ccc(CC(O)O)cc1 + ClCl → N#Cc1ccc(CC(O)O)cc1Cl + Cl | -27.3 | -26.6 |
| N#Cc1ccc(CC(O)O)cc1 + O[N+](=O)[O-] → N#Cc1ccc(CC(O)O)c([N+](=O)[O-])c1 + O | -25.6 | -23.7 |
| N#Cc1ccc(CC(O)O)cc1 → N#Cc1ccc(C=CO)cc1 + O | 14.0 | 2.7 |
| NC(=O)CC(O)O → NC(=O)CC(=O)O + [H][H] | 4.6 | -4.5 |
| NC(=O)CC(O)O + ClCl → NC(=O)C(Cl)C(O)O + Cl | -27.4 | -26.6 |
| NC(=O)CC(O)O + C → CCC(N)=O + OCO | 10.8 | 7.7 |
| NC(=O)CC(O)O + ClCl → NC(=O)CC(O)(O)Cl + Cl | -35.1 | -34.3 |
| NC(=O)CC(O)O → NC(=O)C=CO + O | 7.6 | -4.1 |
| NC(=O)CC(O)O + C → CCC(O)O + NC=O | 11.2 | 8.4 |
| NC(=O)CC(O)O + O → N + O=C(O)CC(O)O | 2.2 | 2.3 |
| NC(O)(O)CC1CO1 → NC(O)=CC1CO1 + O | 13.6 | 2.5 |
| NC(O)(O)CC1CO1 + ClCl → NC(O)(O)C(Cl)C1CO1 + Cl | -26.9 | -26.2 |